THE Mon Repos Athletic Academy (Mopo A.C.) and its Pole Vault Saint Lucia programme, with the endorsement of the Ministry of Education and the endorsement and support of the Ministry of Youth Development and Sports hosted the third schools pole vault clinic this past weekend as part of the lead up to the Boys and Girls Schools Pole Vault Championships in December.

The event saw 38 students from eight schools participating including the addition of Stanley Jon Odlum Secondary School for the first time at a clinic. In total, over the years, 15 secondary schools have taken part in one or more clinics as teachers and coaches work together to introduce more youth to the event.
The page is interrupted here by calculated results:
<<<
# Crystal structure (calculated, machine-learned potential, ±3 kJ/mol per atom)

### LaWBO6
Space group P2_1 (No. 4), 18 atoms in the conventional cell
Cell: a = 6.007 Å, b = 4.067 Å, c = 9.444 Å, β = 99.99 °
La ×2 at 0.6445 0.5597 0.6971; neighbours 10 O at 2.43–3.11 Å
B ×2 at 0.8833 0.9763 0.5016; neighbours 3 O at 1.32–1.39 Å
W ×2 at 0.7883 0.4953 0.1448; neighbours 5 O at 1.76–2.30 Å
O ×2 at 0.5610 0.5698 0.2470; neighbours 1 W at 1.83 Å, 2 La at 2.45–2.52 Å
O ×2 at 0.7299 0.5724 0.9584; neighbours 1 W at 1.76 Å, 1 La at 2.43 Å
O ×2 at 0.2164 0.5602 0.8409; neighbours 2 W at 1.78–2.30 Å, 1 La at 3.11 Å
O ×2 at 0.9242 0.0757 0.7695; neighbours 1 W at 1.81 Å, 2 La at 2.60–2.70 Å
O ×2 at 0.6749 0.0775 0.5058; neighbours 1 B at 1.32 Å, 3 La at 2.47–2.80 Å
O ×2 at 0.9362 0.6496 0.5344; neighbours 2 B at 1.38 Å, 1 La at 2.55 Å
Volume 113.6 Å³ per formula unit, formation energy -2531 kJ/mol


Polymorphs of MnN (calculated, ±1.3 kJ/mol)

A) Pmm2, 21.2 Å³ per formula unit, energy above the lowest 68.6 kJ/mol; a = 2.779 Å, b = 3.050 Å, c = 5.014 Å
   Mn (0.000, 0.500, 0.944): 5 N at 1.98–2.21 Å, 4 Mn at 2.64–2.78 Å
   Mn (0.000, 0.000, 0.373): 4 N at 1.76–1.94 Å, 4 Mn at 2.64–2.78 Å
   N (0.000, 0.500, 0.549): 3 Mn at 1.76–1.98 Å
   N (0.500, 0.000, 0.104): 6 Mn at 1.94–2.21 Å

B) F-43m, 20.3 Å³ per formula unit, energy above the lowest 26.9 kJ/mol; a = 4.334 Å
   Mn (0.750, 0.750, 0.250): 4 N at 1.88 Å
   N (0.000, 0.000, 0.000): 4 Mn at 1.88 Å

C) P6_3mc, 22.4 Å³ per formula unit, energy above the lowest 36.4 kJ/mol; a = 3.157 Å, c = 5.190 Å
   Mn (0.667, 0.333, 0.999): 4 N at 1.93 Å
   N (0.667, 0.333, 0.624): 4 Mn at 1.93 Å

D) Fm-3m, 18.3 Å³ per formula unit, energy above the lowest 0.0 kJ/mol; a = 4.183 Å
   Mn (0.000, 0.000, 0.500): 6 N at 2.09 Å
   N (0.000, 0.500, 0.500): 6 Mn at 2.09 Å


Polymorphs of MnN6O16 (±4 kcal/mol)

a) Pc, 334.6 Å³ per formula unit, relative energy 20.6 kcal/mol; a = 8.465 Å, b = 6.230 Å, c = 15.225 Å, β = 123.5 °
   Mn: 5 O at 2.03–2.35 Å, 1 N at 2.21 Å
   N: 1 to 2 N at 1.29–1.44 Å, 0 to 1 Mn at 2.21 Å, 0 to 2 O at 1.19–1.31 Å
   O: 0 to 1 O at 1.21 Å, 0 to 1 Mn at 2.03–2.35 Å, 0 to 1 N at 1.19–1.31 Å
b) P1, 380.4 Å³ per formula unit, relative energy 0.0 kcal/mol; a = 8.339 Å, b = 9.354 Å, c = 10.357 Å, α = 109.4 °, β = 90.6 °, γ = 92.7 °
   Mn: 4 to 5 O at 1.57–2.63 Å
   N: 0 to 1 N at 1.12 Å, 0 to 2 O at 1.18–1.20 Å
   O: 0 to 1 O at 1.21–1.42 Å, 0 to 1 Mn at 1.57–2.63 Å, 0 to 1 N at 1.18–1.20 Å


Polymorphs of MnNF3 (±3 kJ/mol)

a) Pm-3m, 57.9 Å³ per formula unit, energy above the lowest 16.4 kJ/mol; a = 3.869 Å
   Mn (0.500, 0.500, 0.500): 6 F at 1.93 Å
   N (0.000, 0.000, 0.000): no near neighbours
   F (0.500, 0.500, 0.000): 2 Mn at 1.93 Å
b) P4/mbm, 59.9 Å³ per formula unit, energy above the lowest 0.0 kJ/mol; a = 5.593 Å, c = 3.829 Å
   Mn (0.500, 0.000, 0.000): 6 F at 1.82–2.14 Å
   N (0.000, 0.000, 0.500): no near neighbours
   F (0.270, 0.770, 0.000): 2 Mn at 1.82–2.14 Å
   F (0.500, 0.000, 0.500): 2 Mn at 1.91 Å
>>>
Students went through a warm-up and worked on a number of technical drills before spending the last half of the clinic applying their learning over a soft crossbar. While the experience was new for some, other boys and girls have developed confidence and identity in the sport and are clearly on their way towards a strong showing at next month’s exhibition championships, currently planned for the final week of school, and integrated into the inaugural Saint Lucia Pole Vault Summit and Street Vault. More details on those events will be coming in the weeks ahead.

(a data listing from elsewhere)
<<<
# Crystal structure (calculated, ±0.03 eV/atom)

Li5Fe7O3F13
Space group Cm (No. 8), 56 atoms in the conventional cell
Cell: a = 10.372 Å, b = 6.068 Å, c = 10.598 Å, β = 109.49 °
Li ×2 at 0.1354 0.5000 0.8890; neighbours 4 F at 1.86–1.89 Å
Li ×2 at 0.9942 0.0000 0.9812; neighbours 3 F at 1.97–2.13 Å, 1 O at 2.02 Å
Li ×2 at 0.6217 0.5000 0.3852; neighbours 2 O at 1.97–2.15 Å, 2 F at 1.98 Å
Li ×2 at 0.4992 0.0000 0.4858; neighbours 4 F at 1.89 Å
Li ×2 at 0.5706 0.0000 0.1935; neighbours 6 F at 1.97–2.17 Å
Fe ×4 at 0.8169 0.2509 0.6864; neighbours 2 O at 1.95–1.97 Å, 4 F at 2.16–2.24 Å
Fe ×2 at 0.8254 0.5000 0.9421; neighbours 6 F at 2.02–2.13 Å
Fe ×2 at 0.5655 0.5000 0.6882; neighbours 2 O at 1.94–1.96 Å, 4 F at 2.20–2.23 Å
Fe ×4 at 0.3227 0.2618 0.1951; neighbours 1 O at 1.93 Å, 5 F at 2.08–2.14 Å
Fe ×2 at 0.8140 0.0000 0.4284; neighbours 1 O at 1.95 Å, 5 F at 2.04–2.14 Å
O ×2 at 0.7023 0.5000 0.5998; neighbours 3 Fe at 1.94 Å, 1 Li at 2.15 Å
O ×2 at 0.9288 0.0000 0.7791; neighbours 3 Fe at 1.96 Å, 1 Li at 2.02 Å
O ×2 at 0.9203 0.0000 0.3077; neighbours 3 Fe at 1.93–1.95 Å, 1 Li at 1.97 Å
F ×2 at 0.9456 0.5000 0.8214; neighbours 1 Li at 1.86 Å, 3 Fe at 2.06–2.20 Å
F ×4 at 0.7004 0.2580 0.8304; neighbours 1 Li at 1.89 Å, 3 Fe at 2.05–2.24 Å
F ×4 at 0.4365 0.2504 0.5544; neighbours 1 Li at 1.89 Å, 3 Fe at 2.14–2.20 Å
F ×2 at 0.6938 0.0000 0.5460; neighbours 1 Li at 1.90 Å, 3 Fe at 2.04–2.21 Å
F ×4 at 0.6843 0.7569 0.3057; neighbours 2 Li at 1.98–2.01 Å, 2 Fe at 2.12 Å
F ×2 at 0.6844 0.0000 0.0746; neighbours 2 Li at 1.86–1.99 Å, 2 Fe at 2.13 Å
F ×2 at 0.4426 0.0000 0.2959; neighbours 2 Li at 1.90–1.97 Å, 2 Fe at 2.08 Å
F ×4 at 0.4378 0.7601 0.0611; neighbours 2 Li at 1.97–2.17 Å, 2 Fe at 2.02–2.14 Å
F ×2 at 0.2108 0.0000 0.0761; neighbours 3 Fe at 2.12–2.13 Å, 1 Li at 2.13 Å
Volume 314.4 Å³ per formula unit, formation energy −2.423 eV/atom
>>>
Programme Director Andy Behl thanked the various stakeholders at all levels who worked hard to ensure the clinic was successfully executed in the lead-up to December. This included the Patricia D. James Secondary School Principal, leadership and staff for their continued partnership with Mopo A.C. in the operation of the Jumps Center; Chief Education Officer, Fiona Mayer who provided communication support to the schools, the Ministry of Youth Development and Sports for the endorsement of the event and transportation support for the students from the South; the Saint Lucia Athletics Association for bibs; the teachers at the schools who were able to bring and organize their students in preparation for the day, and the participating teachers and coaches who co-led drills and worked with the athletes over the course of the afternoon. These individuals include Coach Shem Edward, Mr Jules, Mr Rodney, Ms Herman, Mr Myers, Mr Clovis and Mr Yarde.
The Jumps Center was a joint concept spearheaded by the Mon Repos Athletics Academy and the Patricia D. James Secondary School (formerly known as Vide Bouteille Secondary School) in February 2017. It was launched in March 2018 with support from the Australian High Commission’s Direct Assistance Programme / AusAid, the Saint Lucia Olympic Committee Inc., M&C Home Depot, UCS Spirit Inc., Trans Caribe Express Shippers, Blanchard’s Customs and Brokerage, William’s Equipment, the US Peace Corps, and individual school and community leaders.
“The key objectives for the day were to ensure students were registered so we could establish a clear database of the island’s vaulters, schools, and dates of birth for relevant competition categories,” said Andy Behl about the key objectives of the Pole Vault Programme.
He added, “Students were briefed as to the road ahead over the next six weeks, including a multi-day clinic during the last week of school that culminates with the Boys and Girls School Championships and will provide a qualification for the street vault.”

He continued, “This clinic was the first time this group of students was able to come together since the previous clinic in March and allowed them to reconnect with the sport and help us build momentum for December.”
Aside from the school championships programme, Behl said this group of students represents the future of the sport at the CARIFTA level for the next 5-7 years.
“From this perspective, it is quite apparent that our sport has never been in a better position in its modern era,” he said. “Through the clinics earlier in 2019 we were able to connect with students who are now in the national jumps programme for 2020-21. While the boys in this group assisted the clinic, it is these participants who would make up the competitive base for 2022-2025… This is all part of a much bigger process and the ability to implement this clinic was a key stepping stone that was based on teacher feedback and team administrators who saw the fit in the bigger picture and were able to deliver,” noted Behl.